Ambivalent Sunday
Good morning sistas!
I'm trying to hold onto a good attitude today, but it's slipping. We have to leave for the airport around 1 p.m. this afternoon. I'm trying to enjoy our last morning together, but I have a very heavy heart today. I don't think I'm going to be able to hold off the blue funk altogether. It's gaining on me.
I have planned some retail therapy after I drop Butch off at the airport. I'm going shopping at Sam's on the way home, and possibly make a few other stops at Barnes and Noble and Tuesday Morning and some other stores. Nothing cheers me up like spending money. Ha! No, truly, I need to do some Christmas shopping and buy our ham for Thanksgiving, etc. Might as well do some of it today.
Chris took the boys into New Braunfels to meet her friend Andrea at IHOP for a pancake brunch. Andrea has a little boy, Jared, who is a couple of years older than Benny, but they get along well together. Andrea also works at Hobby Lobby and is another young single mom, just like Chris, so they have lots in common. I'm glad she's made a friend here. She was too isolated when she lived in San Antonio with John. I always felt like that was a big part of the problem. She was too dependent on him for everything.
Butch and I had several long talks about retirement and income and economics and health insurance and other scary things that are looming large in our immediate future. I still think if we can get Chris moved out of here and living independently we will be okay. I mean, we saved and planned for OUR retirement--just the two of us. It's a whole 'nother ball game right now supporting a family of FIVE instead of a family of TWO. But we are cautiously optimistic that Chris and Mike may just make it as a couple. Butch has come to admire Mike, same as me, and we think he will do his best to support and take care of Chris and the boys. If they are both working, it will be tough for them to afford the necessary childcare for the next several years, but I think if we can help them with their housing costs, it might just be possible for them to make it with careful management.
I guess there's no real way to tell unless we take a leap of faith and try it. Butch can always do consulting work moving rigs if he needs to. But I sure hope it doesn't come to that.
I've been exploring my health care options for 2014, and it's very grim. This issue has been weighing heavily on my mind for the past few months. Without getting into politics (because I would have had to do this with or without Obamacare), I think I am going to take out a catastrophic illness plan. I would have a huge deductible ($7500-$10,000 depending on the plan I choose), but after I meet it, the plan would pay 100%. It's not likely I would ever meet that deductible unless I did have a catastrophe like a major illness or operation or car accident or something, but at least I can pay my monthly premium with this plan. I get a little retirement check from the state each month. It would be just enough to cover my monthly premium (less than $200/month), and I can save the remainder of my check in a fund to pay for my occasional doctor visits. I think it's the best I can do right now while I'm healthy. If my health changes, then I'll need to probably change my insurance plan. But no more than I go to the doctor, I probably won't spend $1000 a year on medical costs. There's no way I can afford the monthly premium for a plan with a low deductible like that!
It's a scary thing to give up our good health insurance, but it must be faced. I've got 10 more years to go before I'm eligible for Medicare, and Butch can't possibly work that long just to keep me insured. He'll go on Medicare in January after he retires, but we'll still have to pick up a supplemental plan for him, too. Anyone have any suggestions as to which supplemental plan is best?
Sorry to spill all of this, but like I say, it's weighing heavily on my mind right now. I so want my husband to retire, but it's a bit unnerving to think of our future without that monthly paycheck!
Ah, well, something will work out. It always does. We just have to have faith and trust in God.
Hoping that all of you are feeling well and doing well today. Prayers for our cancer warriors and all our sistas battling various ailments. Also prayers for Judy's mom and Trish's mom today.
Love you all!
What follows is a table of results that someone left in the article.
/*
Mixtures of solids and their lowest-energy products at 0 K (computed)

BBr3 + 3 Tl → B + 3 TlBr   -63 ± 3 kcal/mol
VCl5 + CCl4: no products of lower energy found

2 BBr3 + 5 W -> 2 WB + 3 WBr2
Formation energies (eV): BBr3 -2.419; W 0.000; WB -0.682; WBr2 -1.574.
ΔE = 2×(-0.682) + 3×(-1.574) − 2×(-2.419) − 5×(0.000) ≈ -1.25 ± 0.3 eV

3 KF + RuF3 -> K3RuF6
Formation energies (eV): KF -5.89; RuF3 -6.59; K3RuF6 -25.24.
ΔE = 1×(-25.24) − 3×(-5.89) − 1×(-6.59) = -0.98 ± 0.07 eV

CrCl3 + GaCl3: no products of lower energy found

3 YBr3 + 3 Sm -> Y + 3 SmBr2 + Y2Br3
Formation energies (eV): YBr3 -8.644; Sm 0.000; Y 0.000; SmBr2 -6.800; Y2Br3 -8.841.
ΔE = 1×(0.000) + 3×(-6.800) + 1×(-8.841) − 3×(-8.644) − 3×(0.000) ≈ -3.31 ± 0.3 eV

TiTe2 + MoTe2: no products of lower energy found

CaI2 + ZnI2: no products of lower energy found

2 CoF3 + 2 Hg -> 2 CoF2 + Hg2F2
Formation energies (eV): CoF3 -8.161; Hg 0.000; CoF2 -6.976; Hg2F2 -5.059.
ΔE = 2×(-6.976) + 1×(-5.059) − 2×(-8.161) − 2×(0.000) ≈ -2.69 ± 0.2 eV

DyCl3 + SiCl4: no products of lower energy found

BBr3 + ThBr4: no products of lower energy found
SbBr3 + Y = Sb + YBr3   -583 ± 10 kJ/mol
ScI3 + 3 Cs = Sc + 3 CsI   -543 ± 13 kJ/mol

BBr3 + PdBr2: no products of lower energy found
ErF3 + MgF2: no products of lower energy found
PrCl3 + FeCl3: no products of lower energy found

BBr3 + NaBr: no products of lower energy found
ScF3 + TcF4: no products of lower energy found

BBr3 + Ti → B + TiBr3   -3.18 ± 0.1 eV
OsTe2 + Ir → Os + IrTe2   -0.46 ± 0.15 eV

* * *

## Crystal structures (computed, ±0.05 eV per atom)

### Mg14ZrFe
Space group P-6m2 (No. 187), 16 atoms in the conventional cell
Cell: a = 6.325 Å, c = 9.982 Å
Mg ×3 at 0.6765 0.8382 0.0000; neighbours 10 Mg at 3.05–3.26 Å, 2 Zr at 3.16 Å
Mg ×3 at 0.6627 0.8313 0.5000; neighbours 10 Mg at 3.06–3.20 Å, 2 Fe at 3.16 Å
Mg ×6 at 0.8268 0.1732 0.2570; neighbours 1 Fe at 2.99 Å, 10 Mg at 3.04–3.29 Å, 1 Zr at 3.11 Å
Mg ×2 at 0.3333 0.6667 0.2408; neighbours 12 Mg at 3.05–3.17 Å
Zr ×1 at 0.6667 0.3333 0.0000; neighbours 12 Mg at 3.11–3.16 Å
Fe ×1 at 0.6667 0.3333 0.5000; neighbours 12 Mg at 2.99–3.16 Å
Volume 345.8 Å³ per formula unit, formation energy 1.53 eV per formula unit
Same arrangement of atoms: Mg14TiMn, Mg14CoSb, Mg14HfMo, LiMg14Co

---

### MnFe4
Space group Fmmm (No. 69), 20 atoms in the conventional cell
Cell: a = 2.851 Å, b = 4.020 Å, c = 20.214 Å
Mn ×4 at 0.5000 0.0000 0.5000; neighbours 6 Mn at 2.46–2.85 Å, 8 Fe at 2.49–2.87 Å
Fe ×8 at 0.5000 0.0000 0.8989; neighbours 10 Fe at 2.46–2.85 Å, 4 Mn at 2.49–2.87 Å
Fe ×8 at 0.0000 0.0000 0.7998; neighbours 14 Fe at 2.46–2.85 Å
Volume 57.9 Å³ per formula unit, formation energy 0.16 eV per formula unit

---

### Mn3Fe
Space group P4/mmm (No. 123), 4 atoms in the conventional cell
Cell: a = 2.903 Å, c = 5.717 Å
Mn ×1 at 0.5000 0.5000 0.5000; neighbours 12 Mn at 2.52–2.90 Å, 2 Fe at 2.86 Å
Mn ×2 at 0.0000 0.0000 0.2455; neighbours 4 Fe at 2.49 Å, 10 Mn at 2.52–2.91 Å
Fe ×1 at 0.5000 0.5000 0.0000; neighbours 10 Mn at 2.49–2.86 Å, 4 Fe at 2.90 Å
Volume 48.2 Å³ per formula unit, formation energy 0.21 eV per formula unit
Same arrangement of atoms: Co3Sn

---

### MnFe3
Space group P-6m2 (No. 187), 4 atoms in the conventional cell
Cell: a = 2.490 Å, c = 7.930 Å
Mn ×1 at 0.3333 0.6667 0.0000; neighbours 12 Fe at 2.45–3.49 Å, 6 Mn at 2.49 Å
Fe ×1 at 0.3333 0.6667 0.5000; neighbours 18 Fe at 2.45–3.49 Å
Fe ×2 at 0.0000 0.0000 0.2502; neighbours 12 Fe at 2.45–3.49 Å, 6 Mn at 2.45–3.49 Å
*/
Good morning Vickie and all to follow.....
Vickie.....I know it will be a hard time for you when Butch leaves. I am glad you have time for yourself to do some shopping. I am happy that Chris and the boys are getting out and making new friends. I am sure the housing situation will work out just great. I am so glad Butch and Mike are more relaxed with each other now. INSURANCE.....what a nasty word...LOL!! I hate dealing with all that mess. Good luck sweetie!!
I went out this morning for a walk. I only lasted 20 minutes as I am worn down from being sick. At least I tried!! I then went to but some fruit and granola bars. How exciting huh? I plan on resting more the rest of the day.
Many prayers for those battling critical illnesses. Also, prayers for many of our other OFF family members!!
Wishing you all a really beautiful day!!!!
Love and hugs....connie d
Hi Vickie, Connie, and Everyone Lurking,
I appreciate your health insurance concerns right now, Vickie. When I made the decision to apply for Social Security Disability, I learned I wouldn't be eligible for Medicare for two years. Prior to retiring, I had an awesome Blue Cross PPO plan. I was eligible for COBRA from the school district, and the premiums for the same plan was way too high, so I went with the Blue Cross HMO plan. All my docs stayed the same, I just had to get the referrals. In addition to those premiums, I also had to purchase my prescription, dental and vision insurance, from the teachers union. My monthly COBRA payments were $750 a month. Plus, I had co-pays for everything, and my dental coverage sucked.
When I was going on Medicare, I checked out the supplemental plans offered by the company that works with AARP. Right before I signed up for them, my teacher friend told me about the supplemental insurance available to Pennsylvania's retired teachers. The plus side of it is that the state retirement system pays half my monthly premium, and they take my half out of my retirement check. I also found out I can get a special continuation of my union benefits, especially the prescription plan. The premium is low, and I didn't have to sign up for Medicare Part D. My co-pays aren't very high, and it covers mail order, 60 day supplies of my regular meds for either an $11.25 or $22 co-pay. I had priced all my meds with the help of a representative of the AARP company, and almost freaked out at how much I'd be spending with Part D.
For Butch, I'd suggest calling around to the various companies available and ask their premiums and plans. Right now, you are very blessed to not have any serious, chronic illnesses. My main reason for applying for Disability was that I kept getting threatened with disciplinary action, and I was written up several years in a row, because of my numerous absences from work. Most of my absences were to see specialists, who never had office hours after work. Even though I had doctors' notes for every absence, I'd be threatened with suspensions without pay, and possibly being fired. No matter what, make sure he has a Plan B, supplemental plan. One of my friends doesn't have one, and her medical bills have completely destroyed her.
Sorry to babble. Today, I made a visit to the ER. During the night, I woke up in excruciating pain, where my left leg meets my but, right on my panty line. The pain didn't go away no matter when I did. At the ER, they did bloodwork and a CT scan. Both came back normal. Tomorrow, I call my primary doc, after I do my babysitting at church. They gave me an Rx for a mild pain med. So, now I'm resting.
Albert Schweitzer